Professor Jeffrey L. Day in a collaboration between Min | Day and FACT has won two more awards in 2013 for the Bemis InfoShop project: an AIA San Francisco Honor Award for Interior Architecture and an AIA National Small Project Honor Award. The project has previously received awards from AIA Nebraska and AIA Central States Region.
Mr. Day was invited to present “Anything Goes” as the annual Eva Maddox lecture at the University of Illinois-Chicago on April 1, 2013.
The text is interrupted here by a table of results:
____________
Calculated positions (Å), a relaxed molecule. Atoms in no particular order

atom x y z
C1 3.239 -1.545 1.103
H2 4.573 0.101 1.693
C3 1.177 -0.219 0.671
H4 -3.277 -0.682 -3.110
O5 0.639 0.707 -0.141
C6 -0.801 2.595 -0.303
C7 -2.384 -0.577 0.645
H8 2.721 -2.389 1.541
H9 1.057 2.784 -1.275
H10 -2.112 -0.557 1.692
C11 -3.359 -1.457 0.187
H12 -1.556 0.893 -2.290
C13 -1.733 0.273 -0.244
H14 3.064 0.080 -0.282
H15 4.600 -1.345 2.825
C16 4.331 -0.942 1.859
O17 0.685 -0.581 1.709
O18 4.597 -1.805 0.747
H19 -0.082 4.239 -1.387
H20 -4.438 -2.181 -1.520
C21 -3.028 -0.653 -2.059
C22 0.110 3.238 -1.029
H23 -0.690 1.242 1.338
H24 -3.862 -2.113 0.884
H25 2.207 -1.370 -0.763
H26 -1.748 3.066 -0.072
C27 -2.060 0.230 -1.599
C28 2.464 -0.748 0.097
C29 -0.657 1.211 0.249
C30 -3.681 -1.497 -1.164

Bonds of each atom but hydrogen, with their lengths:
C1: H8 1.083, C16 1.459, O18 1.428, C28 1.499
C3: O5 1.344, O17 1.204, C28 1.505
O5: C3 1.344, C29 1.444
C6: C22 1.331, H26 1.083, C29 1.497
C7: H10 1.082, C11 1.391, C13 1.392
C11: C7 1.391, H24 1.081, C30 1.389
C13: C7 1.392, C27 1.395, C29 1.510
C16: C1 1.459, H2 1.083, H15 1.081, O18 1.433
O17: C3 1.204
O18: C1 1.428, C16 1.433
C21: H4 1.080, C27 1.389, C30 1.393
C22: C6 1.331, H9 1.079, H19 1.080
C27: H12 1.082, C13 1.395, C21 1.389
C28: C1 1.499, C3 1.505, H14 1.091, H25 1.092
C29: O5 1.444, C6 1.497, C13 1.510, H23 1.090
C30: C11 1.389, H20 1.081, C21 1.393

Double bonds: C3=O17, C6=C22
Aromatic bonds: C7:C11, C7:C13, C11:C30, C13:C27, C21:C27, C21:C30

SMILES: C=C[C@H](OC(=O)C[C@@H]1CO1)c1ccccc1

Atoms in the order of the SMILES: C22, C6, C29, O5, C3, O17, C28, C1, C16, O18, C13, C7, C11, C30, C21, C27

-----

**Calculated conformers (isolated molecules, atoms numbered as in the SMILES, hydrogens last, ±0.1 kcal/mol)**

**C=C[C@H](S/C=C\CC#N)N(C)C**

{"conformer": "1", "shape": "C1-C2-C3-S4 -16°; C2-C3-S4-C5 140°; C3-S4-C5-C6 -175°; C5-C6-C7-C8 152°; C2-C3-N10-C11 64°", "delta_e_kcal_per_mol": 0.00}
{"conformer": "2", "shape": "C1-C2-C3-S4 -1°; C2-C3-S4-C5 80°; C3-S4-C5-C6 159°; C5-C6-C7-C8 -144°; C2-C3-N10-C11 67°", "delta_e_kcal_per_mol": 0.09}
{"conformer": "3", "shape": "C1-C2-C3-S4 -113°; C2-C3-S4-C5 71°; C3-S4-C5-C6 -154°; C5-C6-C7-C8 144°; C2-C3-N10-C11 61°", "delta_e_kcal_per_mol": 0.55}
{"conformer": "4", "shape": "C1-C2-C3-S4 -115°; C2-C3-S4-C5 70°; C3-S4-C5-C6 -157°; C5-C6-C7-C8 144°; C2-C3-N10-C11 60°", "delta_e_kcal_per_mol": 0.56}
{"conformer": "5", "shape": "C1-C2-C3-S4 -126°; C2-C3-S4-C5 -179°; C3-S4-C5-C6 -177°; C5-C6-C7-C8 -124°; C2-C3-N10-C11 -74°", "delta_e_kcal_per_mol": 0.75}

**C=C[C@H](S/C=C/CC(=O)O)C(=C)C**

{"conformer": "1", "shape": "C1-C2-C3-S4 -2°; C2-C3-S4-C5 -76°; C3-S4-C5-C6 -145°; C5-C6-C7-C8 -130°; C6-C7-C8-O9 -12°", "delta_e_kcal_per_mol": 0.00}
{"conformer": "2", "shape": "C1-C2-C3-S4 0°; C2-C3-S4-C5 -79°; C3-S4-C5-C6 -141°; C5-C6-C7-C8 -128°; C6-C7-C8-O9 -8°", "delta_e_kcal_per_mol": 0.01}
{"conformer": "3", "shape": "C1-C2-C3-S4 -118°; C2-C3-S4-C5 -71°; C3-S4-C5-C6 145°; C5-C6-C7-C8 -124°; C6-C7-C8-O9 -10°", "delta_e_kcal_per_mol": 0.28}
{"conformer": "4", "shape": "C1-C2-C3-S4 141°; C2-C3-S4-C5 172°; C3-S4-C5-C6 -177°; C5-C6-C7-C8 -128°; C6-C7-C8-O9 -12°", "delta_e_kcal_per_mol": 0.73}
{"conformer": "5", "shape": "C1-C2-C3-S4 -116°; C2-C3-S4-C5 180°; C3-S4-C5-C6 -92°; C5-C6-C7-C8 -112°; C6-C7-C8-O9 7°", "delta_e_kcal_per_mol": 0.83}

**C=C[C@H](S/C=C/CC(=O)O)S(C)(=O)=O**
____________
Mr. Day with Min | Day were selected as semi-finalists in the “Typecast | Recast” public art commission in Omaha. The finalist(s) will be announced in mid-May.
Professor Wayne Drummond attained Emeritus Dean rank and was honored by The College of Architecture during the Legacy of Leadership ceremony in April 2013.
Associate Professor Chris Ford presented a paper titled “The Composite Drawing in Architectural Education,” at the Design Communication Association conference at Oklahoma State in Oct 2012.
Mr. Ford also lectured on his “REIs: Renewable Energy Infrastructures” research at the University of Hawai’I in Dec 2012. It has since been published in the journal Edinburgh Architecture Research #33.
Assistant Professor Tim Hemsath was awarded a two-year $15,000 grant by the AIA Upjohn Research Initiative for A Framework for an Energy Efficient and Computer Automated Housing Design.
Professor Rumiko Handa published her article “Sir Walter Scott and Kenilworth Castle: Ruins Restored by Historical Imagination” in Preservation Education and Research, Journal of the National Council for Preservation Education, volume 5 (2012), 29-44. Her photograph of Kenilworth Castle made the journal’s cover.
Dr. Handa’s article titled “Indigo Jones and Stonehenge: The Most Notable Antiquity of Great Britain, Restored,” is included in the book Ordo et Mensura IX, edited by Florian Huber and Rolf C.A. Rottländer and published by Scripta Mercaturae Verlag, Germany (2012).
Professor Mark Hoistad has been given Adjunct Professor status at XiAn Jioatong University for three years, where he has acted as visiting critic and lectured twice.
Assistant Professor Brian M. Kelly will be featured in two forthcoming journals – the International Journal of Interior Architecture and Spatial Design (title “HP2”) and AIA’s Forward (titled “Making by Proxy: A Contemporary Definition of Manufacturing”).
Mr. Kelly presented papers at AAE conference at Nottingham Trent University, ARCC conference at UNC Charlotte, and ATMOS 5 conference at University of Manitoba.
Mr. Kelly’s design research work titled “HP2” was short listed from a national call for the IDEC Design Awards Program in the category of “Design as Idea.” The work was part of the ACSA’s National Conference poster session in San Francisco.
Mr. Kelly co-authored a paper with Eric Leahy (UNL ’12), which will be included in the MediaCities 4 conference at the University of Buffalo.
Associate Professor Nathan Krug will receive a ‘Certificate of Recognition for Contributions to Students’ from The Parents Association, University of Nebraska – Lincoln for his “significant contribution to their lives while at UNL.”
Pasted in at this point: a table of results
____________
Calculated enthalpies of homolysis of N#CC(N)(CC(N)=O)C(F)F (gas phase, 298.15 K, ±0.5 kcal/mol):

{"bond": "C-F", "radicals_formed": "N#CC(N)([CH]F)CC(N)=O + [F]", "enthalpy_of_homolysis_kcal_per_mol": 121.1}
{"bond": "N-H", "radicals_formed": "N#CC(N)(CC([NH])=O)C(F)F + [H]", "enthalpy_of_homolysis_kcal_per_mol": 113.7}
{"bond": "C-C", "radicals_formed": "[C]#N + N[C](CC(N)=O)C(F)F", "enthalpy_of_homolysis_kcal_per_mol": 106.8}
{"bond": "N-H", "radicals_formed": "N#CC([NH])(CC(N)=O)C(F)F + [H]", "enthalpy_of_homolysis_kcal_per_mol": 104.8}
{"bond": "C-H", "radicals_formed": "N#CC(N)(CC(N)=O)[C](F)F + [H]", "enthalpy_of_homolysis_kcal_per_mol": 103.7}
{"bond": "C-N", "radicals_formed": "N#CC(N)(C[C]=O)C(F)F + [NH2]", "enthalpy_of_homolysis_kcal_per_mol": 101.6}
{"bond": "C-H", "radicals_formed": "N#CC(N)([CH]C(N)=O)C(F)F + [H]", "enthalpy_of_homolysis_kcal_per_mol": 98.9}
{"bond": "C-C", "radicals_formed": "[CH2]C(N)(C#N)C(F)F + N[C]=O", "enthalpy_of_homolysis_kcal_per_mol": 89.7}
{"bond": "C-N", "radicals_formed": "N#C[C](CC(N)=O)C(F)F + [NH2]", "enthalpy_of_homolysis_kcal_per_mol": 81.4}
{"bond": "C-C", "radicals_formed": "N#C[C](N)CC(N)=O + F[CH]F", "enthalpy_of_homolysis_kcal_per_mol": 74.7}
{"bond": "C-C", "radicals_formed": "N#C[C](N)C(F)F + [CH2]C(N)=O", "enthalpy_of_homolysis_kcal_per_mol": 73.2}
____________
Assistant Professor Peter Olshavsky has received a $10,000 Layman Seed Grant to support his project “Story-telling Machines: North American Architecture of Late-Modernity, 1969-1999.”
Dr. Olshavsky presented a paper, “Re-Telling Paris: Creative History as Perceptual Place-making” and moderated a session at the National Conference of the Beginning Design Student at Temple University.
Dr. Olshavsky is organizing a paper session called “Global Architectural Machine Traditions” for ACSA Miami and is currently accepting submissions.
Professor and Dean Emeritus Cecil Steward was honored during the College of Architecture’s Legacy of Leadership ceremony in April 2013.